[Given]
<<<
## Electron affinities of radicals (calculated, gas phase, 298.15 K, from a machine-learned potential, ±0.02 eV)

{"radical": "CO[CH]C(=O)c1cccc(Br)c1", "anion": "CO[CH-]C(=O)c1cccc(Br)c1", "electron_affinity_ev": 1.964}
{"radical": "[O]CCn1cc2ccccc2n1", "anion": "[O-]CCn1cc2ccccc2n1", "electron_affinity_ev": 2.615}
{"radical": "[C]#CCC1CCN1", "anion": "[C-]#CCC1CCN1", "electron_affinity_ev": 3.082}
{"radical": "C#CCC1CC[N]1", "anion": "C#CCC1CC[N-]1", "electron_affinity_ev": 0.896}
{"radical": "CC(=O)[N]CC(=O)F", "anion": "CC(=O)[N-]CC(=O)F", "electron_affinity_ev": 3.198}
{"radical": "CP(C)[N]C(=O)NF", "anion": "CP(C)[N-]C(=O)NF", "electron_affinity_ev": 2.719}
{"radical": "CP(C)NC(=O)[N]F", "anion": "CP(C)NC(=O)[N-]F", "electron_affinity_ev": 2.965}

-----

## Calculated electron affinities of radicals (gas phase, 298.15 K, from a machine-learned potential, ±0.6 kcal/mol)

radical	anion	electron affinity (kcal/mol)
[S]c1c[nH]c2cc(C3CC3)ccc12	[S-]c1c[nH]c2cc(C3CC3)ccc12	44.2
SC1=C[N]c2cc(C3CC3)ccc21	Sc1c[n-]c2cc(C3CC3)ccc12	57.0
>>>

[Exercise]
Copy the lines before this from the one with "CP(C)[N]C(=O)NF" on.

[Solution]
{"radical": "CP(C)[N]C(=O)NF", "anion": "CP(C)[N-]C(=O)NF", "electron_affinity_ev": 2.719}
{"radical": "CP(C)NC(=O)[N]F", "anion": "CP(C)NC(=O)[N-]F", "electron_affinity_ev": 2.965}

-----

## Calculated electron affinities of radicals (gas phase, 298.15 K, from a machine-learned potential, ±0.6 kcal/mol)

radical	anion	electron affinity (kcal/mol)
[S]c1c[nH]c2cc(C3CC3)ccc12	[S-]c1c[nH]c2cc(C3CC3)ccc12	44.2
SC1=C[N]c2cc(C3CC3)ccc21	Sc1c[n-]c2cc(C3CC3)ccc12	57.0

What is Stormwater Inspections Management Software?
If you’re interested in stormwater inspections management software but don’t know what it’s for, this article is for you.
Stormwater Inspections are Necessary
The EPA’s National Pollutant Discharge Elimination System (NPDES) program imposes and regulates a Construction General Permit (CGP) for construction activities that disturb 1 acre or greater or are part of a common plan of development that disturbs one acre or greater. The NPDES CGP requires self-monitoring inspections from permittees while requiring oversight from regulatory entities such as states and municipalities with certain minimum population densities.
Here’s What to Know About Stormwater Inspections
Inspections typically occur on regular frequencies (ie: weekly, biweekly, following rain events). They include detailed monitoring and documentation of all Best Management Practices (BMPs) to control stormwater runoff, pollutants and pollutant sources, excavations, stabilizations, precipitation data, important site updates or communication, corrective action items including timeframes for completion, and signatures.
What Else Comes with Inspecting?
Complete inspections with required corrective action items are often 2-3 pages in length and require follow-up sign-offs for amendments and action items completion. For sites that are required to complete inspections each week plus after .5 inches
Inspections Aren’t the Only Thing You’ll Need Stormwater Software For
Finally, such inspections are required to be maintained by permittees at least 3 years following permit termination. Again, this could require a significant amount of physical or database storage for those with multiple projects. Additionally, Storm Water Pollution Prevention Plans (SWPPP, SW3P), Site Maps, and Notice of Intent (NOI) permits are also required to be maintained along with stormwater inspections documentation and are often included in the best stormwater inspections management platforms. Stormwater Inspections Management software provides one performance and storage location for all inspection and rain event notifications to be sent, inspections to be performed and documented, automated precipitation data, amendments to be made and signoffs to occur. Typically, permittees with multiple sites must employ a stormwater inspections management software solution to efficiently keep up with their inspection requirements.
Very informative blog post. Finding a good stormwater management software is indeed a task.